his face stupid or maybe they are......................... birth marks stupid yet again
Ash's father was shown in the Diamond and Pearl Episode of Galactic Battles"Strategy Begins at Home!" Ash was recalling his past, A man who may be Ash's father appears in a shot in Ash's flashback (though he is blurry and most of his face cannot be seen.) as mentioned in Bulbapedia as well.Click below to see The Episode: watchcartoononline.com/pokemon-season-12-episode-607-strategy-begins-at-home
[a data listing, not part of this article]
+++
Crystal structure (computed, ±1.2 kcal/mol per atom)

NaH2SO4
Space group P2_12_12_1 (No. 19), 64 atoms in the conventional cell
Cell: a = 6.363 Å, b = 9.962 Å, c = 12.187 Å
Na ×4; neighbours 6 O at 2.27–2.61 Å
Na ×4; neighbours 6 O at 2.32–2.83 Å
H ×4; neighbours 1 O at 0.97 Å
H ×4; neighbours 1 O at 0.97 Å
H ×4; neighbours 1 O at 0.97 Å
H ×4; neighbours 1 O at 0.98 Å
S ×4; neighbours 4 O at 1.46–1.50 Å
S ×4; neighbours 2 O at 1.44 Å
O ×4; neighbours 1 S at 1.46 Å, 2 Na at 2.27–2.37 Å
O ×4; neighbours 1 S at 1.47 Å, 2 Na at 2.31–2.44 Å
O ×4; neighbours 1 S at 1.50 Å
O ×4; neighbours 1 S at 1.48 Å, 1 Na at 2.41 Å
O ×4; neighbours 1 S at 1.44 Å, 1 Na at 2.61 Å
O ×4; neighbours 1 S at 1.45 Å, 2 Na at 2.47–2.83 Å
O ×4; neighbours 2 H at 0.97 Å, 2 Na at 2.35–2.45 Å
O ×4; neighbours 2 H at 0.97 Å, 2 Na at 2.32–2.41 Å
Volume 96.6 Å³ per formula unit, formation energy -281 kcal/mol


# Reaction energies between solids at 0 K (calculated, machine-learned potential)

PtF4 + ZnF2 = ZnPtF6   -16 ± 1.3 kcal/mol
3 Bi2S3 + Ag2S = 2 AgBi3S5   0 ± 9 kcal/mol
7 Si3N4 + Sr3N2 = 3 SrSi7N10   -97 ± 30 kcal/mol
Sb2S3 + 3 Ag2S = 2 Ag3SbS3   -9 ± 7 kcal/mol

---

# Lowest-energy products of mixtures of solids, 0 K

PtF4 + 4 Li ⟶ Pt + 4 LiF   -1875 ± 17 kJ/mol
Li3N + HoN: no products of lower energy found
EuTe + Mo: no products of lower energy found
3 BeBr2 + 2 Y ⟶ 3 Be + 2 YBr3   -605 ± 20 kJ/mol
3 WS2 + 4 Lu ⟶ 3 W + 2 Lu2S3   -1478 ± 40 kJ/mol
3 Hg2I2 + 2 Al ⟶ 6 Hg + 2 AlI3   -261 ± 30 kJ/mol
WBr4 + 2 Cd ⟶ W + 2 CdBr2   -361 ± 13 kJ/mol
AlCl3 + WCl4: no products of lower energy found

---

PtF4 + LuF3 -> LuPtF7
Formation energies (kJ/mol): PtF4 -605; LuF3 -1683; LuPtF7 -2356.
ΔE = 1×(-2356) − 1×(-605) − 1×(-1683) = -68 ± 6 kJ/mol

2 LuBr3 + 3 Sr -> 2 Lu + 3 SrBr2
Formation energies (kJ/mol): LuBr3 -768; Sr 0; Lu 0; SrBr2 -710.
ΔE = 2×(0) + 3×(-710) − 2×(-768) − 3×(0) = -594 ± 20 kJ/mol

ZrI4 + BeI2: no products of lower energy found

ScCl3 + AcCl3: no products of lower energy found

Ce2Se3 + ZrSe2 -> Ce2ZrSe5
Formation energies (kJ/mol): Ce2Se3 -1085.3; ZrSe2 -440.3; Ce2ZrSe5 -1564.5.
ΔE = 1×(-1564.5) − 1×(-1085.3) − 1×(-440.3) ≈ -39 ± 20 kJ/mol

GdN + P3N5: no products of lower energy found

---

# Reaction energies between solids at 0 K

PtF4 + CaF2 ⟶ CaPtF6   -19 ± 1.3 kcal/mol
2 SrI2 + TlI ⟶ TlSr2I5   -2 ± 1.3 kcal/mol
SnSe2 + 2 Li2Se ⟶ Li4SnSe4   -4 ± 6 kcal/mol
+++
no ash and dawn do not planing to get married ash and may planing to get married not ash and dawn or ash and misty
Ash in Pokemon??
Ash Hollywood is 5' 2".
Jerome Ash's birth name is Ash, Jerome Harold.
Ash Ketchum doesn't have a birthdate. He's just a cartoon.
ash doesn't have any enemies he only has rivals
His team is everychanging and not the best to copy.
charizard sceptile infernape snorlax pikachu (he win almost all his battles) and pidgeot
His mom gave him a new pair of clothes and got rid of his old clothes, with a pokedex that professor Oak gave him in the episode 274 Gotta Catch Ya Later!
dirty blonde, chesnuts and ash browns with ash blonde streaks in rendom areas hope this helped =]
Ash's father was shown in the Diamond and Pearl Episode of Galactic Battles"Strategy Begins at Home!" Ash was recalling his past, A man who may be Ash's father appears in a shot in Ash's flashback (though he is blurry and most of his face cannot be seen.) as mentioned in Bulbapedia as well.Click below to see The Episode: watchcartoononline.com/pokemon-season-12-episode-607-strategy-begins-at-home
~~~
## Crystal structure (computed, ±0.05 eV/atom)

HoRuB4
Space group Pbam (No. 55), 24 atoms in the conventional cell
Cell: a = 5.920 Å, b = 11.452 Å, c = 3.521 Å
Ho ×4; neighbours 14 B at 2.61–2.75 Å, 4 Ru at 2.95–3.10 Å, 5 Ho at 3.52–3.76 Å
B ×4; neighbours 3 B at 1.74–1.86 Å, 2 Ru at 2.31 Å, 4 Ho at 2.68–2.75 Å
B ×4; neighbours 3 B at 1.78–1.86 Å, 2 Ru at 2.24 Å, 4 Ho at 2.70–2.75 Å
B ×4; neighbours 3 B at 1.73–1.83 Å, 2 Ru at 2.32 Å, 4 Ho at 2.71 Å
B ×4; neighbours 3 B at 1.71–1.74 Å, 4 Ru at 2.37 Å, 2 Ho at 2.61 Å
Ru ×4; neighbours 10 B at 2.24–2.38 Å, 3 Ru at 2.69–3.52 Å, 4 Ho at 2.95–3.10 Å
Volume 59.7 Å³ per formula unit, formation energy -0.678 eV/atom

* * *

## Crystal structures (±1.2 kcal/mol per atom)

HoRu2Ge2
Space group I4/mmm (No. 139), 10 atoms in the conventional cell
Cell: a = 4.219 Å, c = 9.710 Å
Ho ×2 at 0.0000 0.0000 0.0000; neighbours 8 Ru at 3.22 Å, 10 Ge at 3.24–3.59 Å, 4 Ho at 4.22 Å
Ge ×4 at 0.5000 0.5000 0.1299; neighbours 4 Ru at 2.41 Å, 1 Ge at 2.52 Å, 5 Ho at 3.24–3.59 Å
Ru ×4 at 0.5000 0.0000 0.2500; neighbours 4 Ge at 2.41 Å, 4 Ru at 2.98 Å, 4 Ho at 3.22 Å
Volume 86.4 Å³ per formula unit, formation energy -79 kcal/mol
Same arrangement of atoms: SrPd2P2, NdPd2Si2, TmRu2Si2, YFe2Si2

---

Mg3Cr3As4O16
Space group P2_1/c (No. 14), 52 atoms in the conventional cell
Cell: a = 8.562 Å, b = 5.135 Å, c = 15.831 Å, β = 112.55 °
Mg ×4 at 0.1947 0.5453 0.7128; neighbours 5 O at 1.92–2.24 Å
Mg ×2 at 0.5000 0.5000 0.0000; neighbours 6 O at 1.98–2.20 Å
Cr ×4 at 0.2940 0.4959 0.1224; neighbours 5 O at 2.00–2.18 Å
Cr ×2 at 0.0000 0.0000 0.0000; neighbours 4 O at 2.00 Å
As ×4 at 0.4628 0.9907 0.8524; neighbours 4 O at 1.64–1.71 Å
As ×4 at 0.0823 0.4952 0.8938; neighbours 4 O at 1.63–1.74 Å
O ×4 at 0.6847 0.4052 0.7516; neighbours 1 As at 1.70 Å, 1 Cr at 2.00 Å, 1 Mg at 2.09 Å
O ×4 at 0.7467 0.9410 0.5109; neighbours 1 As at 1.67 Å, 1 Cr at 2.02 Å, 1 Mg at 2.07 Å
O ×4 at 0.1038 0.4191 0.7987; neighbours 1 As at 1.63 Å, 1 Mg at 1.92 Å
O ×4 at 0.3467 0.4045 0.6514; neighbours 1 As at 1.71 Å, 1 Mg at 2.03 Å, 1 Cr at 2.12 Å
O ×4 at 0.9905 0.7136 0.3922; neighbours 1 As at 1.69 Å, 1 Cr at 2.00 Å, 1 Mg at 2.24 Å
O ×4 at 0.4150 0.6818 0.4265; neighbours 1 As at 1.64 Å, 1 Mg at 1.98 Å
O ×4 at 0.9330 0.2829 0.9044; neighbours 1 As at 1.74 Å, 2 Cr at 2.02–2.15 Å, 1 Mg at 2.14 Å
O ×4 at 0.5269 0.6855 0.1298; neighbours 1 As at 1.68 Å, 1 Cr at 2.18 Å, 1 Mg at 2.20 Å
Volume 321.4 Å³ per formula unit, formation energy -1212 kcal/mol

---

LiMg14CO16
Space group P1 (No. 1), 32 atoms in the conventional cell
Cell: a = 4.142 Å, b = 8.412 Å, c = 8.439 Å, α = 89.49 °, β = 89.53 °, γ = 89.68 °
Li ×1 at 0.9992 0.0165 0.9923; neighbours 5 O at 1.87–2.25 Å
Mg ×1 at 0.0008 0.0042 0.5025; neighbours 6 O at 2.04–2.19 Å
Mg ×1 at 0.0024 0.4964 0.5082; neighbours 6 O at 1.93–2.51 Å
Mg ×1 at 0.4936 0.2362 0.9983; neighbours 6 O at 2.06–2.36 Å
Mg ×1 at 0.5102 0.7592 0.0004; neighbours 6 O at 1.95–2.14 Å
Mg ×1 at 0.5000 0.2481 0.4978; neighbours 6 O at 2.07–2.13 Å
Mg ×1 at 0.5019 0.7509 0.5001; neighbours 6 O at 2.07–2.15 Å
Mg ×1 at 0.5023 0.0005 0.2436; neighbours 6 O at 2.06–2.16 Å
Mg ×1 at 0.5144 0.4982 0.2497; neighbours 6 O at 2.01–2.12 Å
Mg ×1 at 0.4986 0.9985 0.7556; neighbours 6 O at 2.06–2.16 Å
Mg ×1 at 0.4936 0.4973 0.7539; neighbours 6 O at 2.06–2.24 Å
Mg ×1 at 0.0006 0.2375 0.2350; neighbours 6 O at 1.99–2.32 Å
Mg ×1 at 0.0032 0.7658 0.2588; neighbours 6 O at 1.96–2.17 Å
Mg ×1 at 0.9962 0.2531 0.7627; neighbours 6 O at 2.00–2.31 Å
~~~
yes in the episode "until we complete again" serena kissed ash on the lips and ash realeased how much serena loves him then he responded happily after the kiss and said a sad goodbye ash many times had said goodbye to his friends but never sad then he realeased that he loves serena.
Volcanoes with high levels of water in their lava produce ash, those with dry lava produce no ash.
Psh, no! Those are just annoying rumors from other people (Not to be offenceve to them). But Misty did like Ash, Ash I think liked Misty.
Crystal structures of LiCoCuO4 (computed, machine-learned potential, ±1.1 kcal/mol)

1) P-1, 65.6 Å³ per formula unit, energy above the lowest 0.0 kcal/mol; a = 5.551 Å, b = 5.677 Å, c = 5.681 Å, α = 118.8 °, β = 90.1 °, γ = 118.7 °
   Li: 6 O at 2.01–2.25 Å
   Co: 6 O at 1.82–1.92 Å
   Cu: 6 O at 1.84–2.24 Å
   O: 1 to 2 Cu at 1.84–2.24 Å, 1 to 2 Co at 1.82–1.92 Å, 1 to 2 Li at 2.01–2.25 Å
2) P2/m, 65.6 Å³ per formula unit, energy above the lowest 2.9 kcal/mol; a = 4.890 Å, b = 2.820 Å, c = 5.145 Å, β = 112.3 °
   Li: 6 O at 2.08–2.31 Å
   Co: 6 O at 1.87–1.90 Å
   Cu: 6 O at 1.90–1.99 Å
   O: 1 to 2 Co at 1.87–1.90 Å, 1 to 2 Cu at 1.90–1.99 Å, 1 to 2 Li at 2.08–2.31 Å

Crystal structures of LiCoFeO4 (±5 kJ/mol)

A) Imma, 63.5 Å³ per formula unit, relative energy 0.0 kJ/mol; a = 5.671 Å, b = 5.684 Å, c = 7.875 Å
   Li (0.500, 0.750, 0.628): 4 O at 1.90 Å
   Fe (0.000, 0.500, 0.500): 6 O at 1.86–1.90 Å
   Co (0.750, 0.250, 0.750): 6 O at 1.90 Å
   O (0.000, 0.473, 0.736): 1 Fe at 1.86 Å, 2 Co at 1.90 Å, 1 Li at 1.91 Å
   O (0.222, 0.250, 0.508): 2 Fe at 1.90 Å, 1 Li at 1.90 Å, 1 Co at 1.91 Å

B) P4_322, 64.9 Å³ per formula unit, relative energy 50.0 kJ/mol; a = 5.689 Å, c = 8.024 Å
   Li (0.500, 0.742, 0.000): 6 O at 1.98–2.06 Å
   Fe (0.752, 0.752, 0.625): 4 O at 1.83–1.88 Å
   Co (0.744, 0.000, 0.250): 6 O at 1.83–1.91 Å
   O (0.522, 0.769, 0.256): 1 Co at 1.83 Å, 1 Fe at 1.83 Å, 2 Li at 1.98–2.06 Å
   O (0.766, 0.983, 0.016): 1 Fe at 1.88 Å, 2 Co at 1.89–1.91 Å, 1 Li at 2.05 Å

C) Imma, 67.3 Å³ per formula unit, relative energy 56.0 kJ/mol; a = 5.698 Å, b = 5.831 Å, c = 8.107 Å
   Li (0.500, 0.500, 0.000): 6 O at 2.06–2.09 Å
   Fe (0.500, 0.000, 0.500): 6 O at 2.00–2.02 Å
   Co (0.750, 0.250, 0.250): 6 O at 1.88 Å
   O (0.500, 0.461, 0.253): 2 Co at 1.88 Å, 1 Fe at 2.02 Å, 1 Li at 2.06 Å
   O (0.739, 0.250, 0.481): 1 Co at 1.88 Å, 2 Fe at 2.00 Å, 2 Li at 2.09 Å

Crystal structures of LiCoGa2 (±7 meV/atom)

1) Fm-3m, 49.9 Å³ per formula unit, relative energy 0 meV/atom; a = 5.844 Å
   Li (0.000, 0.000, 0.500): 8 Ga at 2.53 Å, 6 Co at 2.92 Å
   Ga (0.250, 0.750, 0.250): 4 Co at 2.53 Å, 4 Li at 2.53 Å, 6 Ga at 2.92 Å
   Co (0.000, 0.000, 0.000): 8 Ga at 2.53 Å, 6 Li at 2.92 Å
2) Imm2, 54.1 Å³ per formula unit, relative energy 158 meV/atom; a = 2.874 Å, b = 7.683 Å, c = 4.902 Å
   Li (0.500, 0.000, 0.299): 6 Ga at 2.54–2.60 Å, 4 Co at 2.60–3.09 Å, 2 Li at 2.87 Å
   Ga (0.500, 0.230, 0.671): 3 Co at 2.45–2.59 Å, 3 Li at 2.54–2.60 Å, 6 Ga at 2.86–2.87 Å
   Co (0.000, 0.000, 0.857): 6 Ga at 2.45–2.59 Å, 4 Li at 2.60–3.09 Å, 2 Co at 2.87 Å


Crystal structure (calculated, from a machine-learned potential, ±0.7 kcal/mol per atom)

### K2AgInCl6
Space group Fm-3m (No. 225), 40 atoms in the conventional cell
Cell: a = 10.270 Å
K ×8 at 0.7500 0.2500 0.2500
In ×4 at 0.0000 0.5000 0.5000
Ag ×4 at 0.0000 0.5000 0.0000
Cl ×24 at 0.7419 0.5000 0.0000
Volume 270.8 Å³ per formula unit, formation energy -365 kcal/mol

Crystal structures (±0.07 eV per atom)

### HoPaTc2
Space group Fm-3m (No. 225), 16 atoms in the conventional cell
Cell: a = 6.787 Å
Ho ×4 at 0.0000 0.5000 0.0000; neighbours 8 Tc at 2.94 Å, 6 Pa at 3.39 Å, 12 Ho at 4.80 Å
Pa ×4 at 0.0000 0.0000 0.0000; neighbours 8 Tc at 2.94 Å, 6 Ho at 3.39 Å, 12 Pa at 4.80 Å
Tc ×8 at 0.2500 0.7500 0.7500; neighbours 4 Ho at 2.94 Å, 4 Pa at 2.94 Å, 6 Tc at 3.39 Å
Volume 78.1 Å³ per formula unit, formation energy -0.72 eV per formula unit

---

### NiNb3Se6
Hey there! I actually wanted to know the exact same question as you so, yeah! A light ash brown will neutralize red or brassy pigmentation in hairm, whether that's streaks, tones, or underlayers. A light ash brown is a light brown in colour with a hint of grayish tones in it. Not gray exactly but a very dull looking colour. However, meduim ash blonde falls under the blondes category with hints of blonde and brown but not a lot of gray, than light ash brown
Not really. Ash is a Pokemon trainer, one of those who carry Pokeballs which contain Pokemon, but Pikachu stays on his shoulder.